History of Towns- Heritage
Urban Habitat
Rural Habitat

The Din (Lit)« House of the people » are traditional dwellings witch can be divided into two categories : the nōka ( reads) « farms » …
Right to Lodging
Forced Eviction
- Housing and Land Rights Violation Database in each country (Housing and Land Network – HIC): http://hlrn.org/welcome_violation.php#.VD-IVCi7_vQ
- Zero Evictions Campaign (International Alliance of Inhabitants): http://www.habitants.org/zero_evictions_campaign
Land Law
[simulation data, not part of this text]
/*
## Relaxed crystal structures (calculated, ±0.7 kcal/mol per atom)

Mg6CrFeO8
Space group P4/mmm (No. 123), 16 atoms in the conventional cell
Cell: a = 4.237 Å, c = 8.396 Å
Mg ×1 at 0.5000 0.5000 0.5000
Mg ×1 at 0.0000 0.0000 0.5000
Mg ×4 at 0.0000 0.5000 0.7492
Cr ×1 at 0.0000 0.0000 0.0000
Fe ×1 at 0.5000 0.5000 0.0000
O ×2 at 0.5000 0.5000 0.7442
O ×2 at 0.0000 0.0000 0.7497
O ×2 at 0.0000 0.5000 0.0000
O ×2 at 0.0000 0.5000 0.5000
Volume 150.7 Å³ per formula unit, formation energy -999 kcal/mol

---

MgCr3Fe2O8
Space group R3m (No. 160), 42 atoms in the conventional cell
Cell: a = 5.905 Å, c = 14.494 Å
Mg ×3 at 0.0000 0.0000 0.2495
Cr ×9 at 0.0009 0.5005 0.1251
Fe ×3 at 0.0000 0.0000 0.0005
Fe ×3 at 0.3333 0.6667 0.2913
O ×9 at 0.1806 0.8194 0.2034
O ×3 at 0.3333 0.6667 0.0528
O ×3 at 0.6667 0.3333 0.1962
O ×9 at 0.3637 0.1819 0.0468
Volume 145.9 Å³ per formula unit, formation energy -728 kcal/mol

---

MgCr2Fe4O10
Space group Amm2 (No. 38), 34 atoms in the conventional cell
Cell: a = 9.747 Å, b = 3.777 Å, c = 9.864 Å
Mg ×2 at 0.0000 0.0000 0.5097
Cr ×2 at 0.0000 0.5000 0.7056
Cr ×2 at 0.5000 0.0000 0.7978
Fe ×4 at 0.3225 0.5000 0.6216
Fe ×4 at 0.1945 0.0000 0.8544
O ×4 at 0.1415 0.5000 0.8469
O ×4 at 0.8711 0.5000 0.5528
O ×2 at 0.5000 0.5000 0.7359
O ×2 at 0.0000 0.0000 0.7239
O ×4 at 0.3687 0.0000 0.9408
O ×4 at 0.3177 0.0000 0.6872
Volume 181.6 Å³ per formula unit, formation energy -770 kcal/mol

---

MgCr2Fe4O10
Space group P1 (No. 1), 17 atoms in the conventional cell
Cell: a = 4.995 Å, b = 5.620 Å, c = 7.325 Å, α = 70.13 °, β = 89.92 °, γ = 63.65 °
Mg ×1 at 0.8159 0.3778 0.0954
Cr ×1 at 0.0145 0.9834 0.5159
Cr ×1 at 0.0401 0.9422 0.9916
Fe ×1 at 0.6222 0.7689 0.2397
Fe ×1 at 0.6492 0.7250 0.7118
Fe ×1 at 0.3783 0.2553 0.3189
Fe ×1 at 0.3827 0.2443 0.7890
O ×1 at 0.9662 0.3745 0.3491
O ×1 at 0.6877 0.3440 0.8555
O ×1 at 0.4245 0.8355 0.4534
O ×1 at 0.8215 0.0016 0.2554
O ×1 at 0.2532 0.1462 0.0563
O ×1 at 0.7696 0.7841 0.9646
O ×1 at 0.2159 0.9710 0.7554
O ×1 at 0.5993 0.1446 0.5722
O ×1 at 0.3916 0.5902 0.1593
O ×1 at 0.0510 0.6067 0.6574
Volume 170.5 Å³ per formula unit, formation energy -779 kcal/mol

---

MgCr2Fe3VP6O24
Space group P1 (No. 1), 37 atoms in the conventional cell
Cell: a = 8.477 Å, b = 8.508 Å, c = 8.602 Å, α = 91.94 °, β = 117.84 °, γ = 119.55 °
Mg ×1 at 0.7514 0.6255 0.3807
V ×1 at 0.7135 0.1428 0.8577
Cr ×1 at 0.9995 0.9969 0.9940
Cr ×1 at 0.0218 0.4930 0.5121
Fe ×1 at 0.5027 0.7515 0.2492
Fe ×1 at 0.2688 0.8619 0.1355
Fe ×1 at 0.3067 0.3461 0.6545
P ×1 at 0.5017 0.2457 0.0436
P ×1 at 0.2239 0.9458 0.4750
P ×1 at 0.7996 0.5340 0.7531
P ×1 at 0.2045 0.4428 0.2517
P ×1 at 0.8064 0.0553 0.5504
P ×1 at 0.5199 0.7473 0.9556
O ×1 at 0.1886 0.0898 0.5309
O ×1 at 0.5708 0.4801 0.6633
O ×1 at 0.4133 0.3257 0.8990
O ×1 at 0.3059 0.0834 0.0448
O ×1 at 0.6019 0.1594 0.9883
O ×1 at 0.6839 0.3908 0.2378
O ×1 at 0.1934 0.9453 0.2850
O ×1 at 0.0627 0.7436 0.4601
O ×1 at 0.1976 0.6115 0.1952
O ×1 at 0.8594 0.5439 0.6097
O ×1 at 0.0274 0.2521 0.0853
O ×1 at 0.5869 0.0068 0.3844
O ×1 at 0.4540 0.0011 0.6246
O ×1 at 0.9575 0.7317 0.9127
O ×1 at 0.1754 0.4287 0.4134
O ×1 at 0.8242 0.3844 0.8383
O ×1 at 0.9885 0.2461 0.5688
O ×1 at 0.8303 0.0742 0.7385
O ×1 at 0.3510 0.5852 0.7693
O ×1 at 0.3980 0.8060 0.0057
O ×1 at 0.6946 0.9133 0.9375
O ×1 at 0.6357 0.7007 0.1259
O ×1 at 0.4291 0.4998 0.3025
O ×1 at 0.8009 0.8783 0.4952
Volume 448.2 Å³ per formula unit, formation energy -1982 kcal/mol

---

MgCr2Fe3VP6O24
*/
Land Grabbing
- Data sets on agricultural land grabbing in the world (GRAIN): https://www.grain.org/bulletin_board/entries/4429-new-data-sets-on-land-grabbing
- The Online Public Database on Land Deals – Global Observatory (Land Matrix): http://landmatrix.org/en/
Vulnerable Groups
- Old people
- Young People
- Women
Some Interesting Practices
Housing Market
Ground has acquired such a value to construct, compared to him, So it is with no pity that they are destroyed. Japanese towns have been practicing for a long time and it’s so without qualms that we destroy them. Japanese cities practice long architectural amnesia; the memory of the past takes other forms, such as the vibrant atmosphere of festivals and popular festivals (matsuri) or the proliferation of tiny (inarijinja) Shinto altars that brighten their vermilion colour areas. In Tokyo, Buddhist temples and shintos shrines retain a traditional look for most, although they have been repeatedly moved and rebuilt, the civilian heritage has almost entirely disappeared. Only certain luxurious hotels and some defined Club of the Keiretsuhave conserved some rare works of from the days of Meiji and Taisho. This architectural heritage was destroyed during the catastrophic earthquake, then the bombings done by the Americans, but it is thanks to the constant rehabilitation works that the threats disappeared.
Quality of Lodging
Informal Habitat / Slum / Homeless
[youtube https://www.youtube.com/watch?v=Xc6XjhsXCbk] | |
Homeless in Japan (No-Vox Network) |
Video from NO VOX
Japan, which is one of the richest countries in the world, is faced with serious problems of homelessness. |
It is only in 2009 that the government of Japan did accept that there was poverty in Japan. Before nothing like that existed and there was no statistic to that. The poverty rate nevertheless stood at 16%, which is somehow high for industrialised countries.
In the years 90, there were Japanese workers who worked for the government but never benefited from any social security. They lost their jobs and their lodgings because of the economic crises because till this time, the employers were the ones providing lodgings to the workers.
In the years 1995, 500 tents in carton could be found and many homeless persons (about 500) in many travel agencies in Tokyo but in 1996 all the tents were all dismissed by the government of Tokyo. But since it was not possible to be poor in Japan before 2009 it was the fault of the people who were found guilty and received no aid from the population of Japan.
People did construct their tents in public parks. They had the spirit of brotherhood. Before we didn’t think it was possible to come up with an association of the unemployed or the homeless. Therefore we decided created one of such a kind for us. Before we never thought we could resist when the police chased away the homeless from public parks but the French movements did show us that we should resist against expulsions until we obtained something. Last year in 2012 a militant did call the police killers as they sent away the homeless from a park in the heart of winter. He was arrested by the police of course. But just belonging to an international network (NO VOX) did permit him to get help and was no longer isolated.
Source: video FSM Tunis NO VOX
Social Habitat
Lodgings that are provided by the social regional services and some public enterprises are called «social lodgings». Concerning people with low revenue but are in need of a lodging, there exists lodgings at affordable rates. These social lodgings are distributed by the National authorities, municipal and public enterprises, There exists many types of social lodgings namely, amongst which, the national social lodgings, municipal and the UR (An agency for urban renaissance.). Only those recommended can benefit from these lodgings. The benefits of the national social lodgings provided by the regional social services do intervene four times yearly. (January, April, July and October) The list of their offers is available in the various municipalities. The offers are published in a municipal newspaper, travel agencies as well as well as associations in well known neighbourhoods. (3)
Bibliography & Sitography
- Natacha Aveline, “Tôkyô, métropole japonaise en mouvement perpétuel”, CNRS 2006. Site Internet GEOCONFLUENCES : http://geoconfluences.ens-lyon.fr/doc/typespace/urb1/MetropScient3.htm
- Source : video FSM Tunis de NO VOX
- Site : http://www.clair.or.jp/e/index.html
Major Problems
Major Claims or Demands
Some Actors from Social Movements
NOJIREN = Association of homeless. Japanese Association of homeless people who fight for the right to housing and access to social rights for people on the street.. Website